Data:
# Relaxed crystal structures (calculated, ±3 kJ/mol per atom)

MgMo3WTe2Se4S2
Space group Cm (No. 8), 26 atoms in the conventional cell
Cell: a = 5.729 Å, b = 3.308 Å, c = 39.310 Å, β = 92.72 °
Mg ×2 at 0.6227 0.0000 0.3723; neighbours 1 S at 2.65 Å, 1 Se at 2.82 Å
Te ×2 at 0.1855 0.0000 0.0512; neighbours 3 Mo at 2.68 Å, 6 Te at 3.31 Å
Te ×2 at 0.2166 0.0000 0.1470; neighbours 3 Mo at 2.68 Å, 6 Te at 3.31 Å
Mo ×2 at 0.5343 0.0000 0.0990; neighbours 6 Te at 2.68 Å, 6 Mo at 3.31 Å
Mo ×2 at 0.4954 0.5000 0.4865; neighbours 6 Se at 2.53 Å
Mo ×2 at 0.2551 0.0000 0.2664; neighbours 6 S at 2.43 Å
W ×2 at 0.2189 0.5000 0.6507; neighbours 6 Se at 2.53 Å
Se ×2 at 0.0660 0.0000 0.6930; neighbours 3 W at 2.53 Å
Se ×2 at 0.6483 0.0000 0.4443; neighbours 3 Mo at 2.53 Å, 1 Mg at 2.82 Å
Se ×2 at 0.6758 0.0000 0.5287; neighbours 3 Mo at 2.53 Å
Se ×2 at 0.0384 0.0000 0.6084; neighbours 3 W at 2.53 Å
S ×2 at 0.6009 0.0000 0.3048; neighbours 3 Mo at 2.43 Å, 1 Mg at 2.65 Å
S ×2 at 0.5759 0.0000 0.2281; neighbours 3 Mo at 2.43 Å
Volume 372.1 Å³ per formula unit, formation energy -702 kJ/mol

MgMoW3Te4Se2S2
Space group Cm (No. 8), 26 atoms in the conventional cell
Cell: a = 5.817 Å, b = 3.359 Å, c = 40.035 Å, β = 92.75 °
Mg ×2 at 0.1681 0.0000 0.6299; neighbours 1 S at 2.70 Å, 1 Se at 2.90 Å
Te ×2 at 0.7198 0.0000 0.2998; neighbours 3 W at 2.69 Å
Te ×2 at 0.6007 0.0000 0.9457; neighbours 3 Mo at 2.69 Å
Te ×2 at 0.5700 0.0000 0.8526; neighbours 3 Mo at 2.69 Å
Te ×2 at 0.7507 0.0000 0.3931; neighbours 3 W at 2.69 Å
Mo ×2 at 0.2521 0.0000 0.8992; neighbours 6 Te at 2.69 Å, 6 Mo at 3.36 Å
W ×2 at 0.7938 0.0000 0.5163; neighbours 6 Se at 2.54 Å
W ×2 at 0.5362 0.0000 0.7347; neighbours 6 S at 2.45 Å
W ×2 at 0.0686 0.0000 0.3464; neighbours 6 Te at 2.69 Å, 6 W at 3.36 Å
Se ×2 at 0.1408 0.0000 0.5574; neighbours 3 W at 2.54 Å, 1 Mg at 2.90 Å
Se ×2 at 0.1135 0.0000 0.4752; neighbours 3 W at 2.54 Å
S ×2 at 0.1905 0.0000 0.6973; neighbours 3 W at 2.45 Å, 1 Mg at 2.70 Å
S ×2 at 0.2152 0.0000 0.7721; neighbours 3 W at 2.45 Å
Volume 390.7 Å³ per formula unit, formation energy -463 kJ/mol

Task:
Copy the lines above from the one with "kJ/mol per" on.

Answer:
# Relaxed crystal structures (calculated, ±3 kJ/mol per atom)

MgMo3WTe2Se4S2
Space group Cm (No. 8), 26 atoms in the conventional cell
Cell: a = 5.729 Å, b = 3.308 Å, c = 39.310 Å, β = 92.72 °
Mg ×2 at 0.6227 0.0000 0.3723; neighbours 1 S at 2.65 Å, 1 Se at 2.82 Å
Te ×2 at 0.1855 0.0000 0.0512; neighbours 3 Mo at 2.68 Å, 6 Te at 3.31 Å
Te ×2 at 0.2166 0.0000 0.1470; neighbours 3 Mo at 2.68 Å, 6 Te at 3.31 Å
Mo ×2 at 0.5343 0.0000 0.0990; neighbours 6 Te at 2.68 Å, 6 Mo at 3.31 Å
Mo ×2 at 0.4954 0.5000 0.4865; neighbours 6 Se at 2.53 Å
Mo ×2 at 0.2551 0.0000 0.2664; neighbours 6 S at 2.43 Å
W ×2 at 0.2189 0.5000 0.6507; neighbours 6 Se at 2.53 Å
Se ×2 at 0.0660 0.0000 0.6930; neighbours 3 W at 2.53 Å
Se ×2 at 0.6483 0.0000 0.4443; neighbours 3 Mo at 2.53 Å, 1 Mg at 2.82 Å
Se ×2 at 0.6758 0.0000 0.5287; neighbours 3 Mo at 2.53 Å
Se ×2 at 0.0384 0.0000 0.6084; neighbours 3 W at 2.53 Å
S ×2 at 0.6009 0.0000 0.3048; neighbours 3 Mo at 2.43 Å, 1 Mg at 2.65 Å
S ×2 at 0.5759 0.0000 0.2281; neighbours 3 Mo at 2.43 Å
Volume 372.1 Å³ per formula unit, formation energy -702 kJ/mol

MgMoW3Te4Se2S2
Space group Cm (No. 8), 26 atoms in the conventional cell
Cell: a = 5.817 Å, b = 3.359 Å, c = 40.035 Å, β = 92.75 °
Mg ×2 at 0.1681 0.0000 0.6299; neighbours 1 S at 2.70 Å, 1 Se at 2.90 Å
Te ×2 at 0.7198 0.0000 0.2998; neighbours 3 W at 2.69 Å
Te ×2 at 0.6007 0.0000 0.9457; neighbours 3 Mo at 2.69 Å
Te ×2 at 0.5700 0.0000 0.8526; neighbours 3 Mo at 2.69 Å
Te ×2 at 0.7507 0.0000 0.3931; neighbours 3 W at 2.69 Å
Mo ×2 at 0.2521 0.0000 0.8992; neighbours 6 Te at 2.69 Å, 6 Mo at 3.36 Å
W ×2 at 0.7938 0.0000 0.5163; neighbours 6 Se at 2.54 Å
W ×2 at 0.5362 0.0000 0.7347; neighbours 6 S at 2.45 Å
W ×2 at 0.0686 0.0000 0.3464; neighbours 6 Te at 2.69 Å, 6 W at 3.36 Å
Se ×2 at 0.1408 0.0000 0.5574; neighbours 3 W at 2.54 Å, 1 Mg at 2.90 Å
Se ×2 at 0.1135 0.0000 0.4752; neighbours 3 W at 2.54 Å
S ×2 at 0.1905 0.0000 0.6973; neighbours 3 W at 2.45 Å, 1 Mg at 2.70 Å
S ×2 at 0.2152 0.0000 0.7721; neighbours 3 W at 2.45 Å
Volume 390.7 Å³ per formula unit, formation energy -463 kJ/mol